____________
Tautomeric equilibria (calculated, isolated molecules, 298.15 K, ±0.6 kcal/mol):

tautomer A,tautomer B,ΔH (A to B) (kcal/mol),ΔG (A to B) (kcal/mol)
N=C1CC=C(Cc2ccccc2)N1,Nc1ccc(Cc2ccccc2)[nH]1,-5.3,-5.9
NC1=NC(Cc2ccccc2)=CC1,Nc1ccc(Cc2ccccc2)[nH]1,-3.1,-3.6

-----

Calculated positions (Å), relaxed molecules. Atoms in the order of the SMILES, hydrogens last

atom	x (Å)	y (Å)	z (Å)
C1	-0.680	-3.940	-0.054
C2	-0.750	-2.779	0.258
C3	-0.821	-1.395	0.655
O4	-1.914	-0.628	0.159
C5	-0.620	-0.323	-0.336
C6	-0.038	0.967	0.155
O7	-0.223	1.426	1.250
O8	0.733	1.520	-0.787
C9	1.366	2.744	-0.386
H10	-0.624	-4.963	-0.332
H11	-0.561	-1.166	1.681
H12	-0.436	-0.581	-1.369
H13	1.993	2.572	0.484
H14	1.961	3.055	-1.236
H15	0.614	3.490	-0.145

SMILES: C#C[C@@H]1O[C@H]1C(=O)OC

---

atom	x (Å)	y (Å)	z (Å)
C1	-2.787	1.000	0.523
C2	-1.555	0.173	0.293
O3	-1.597	-0.981	-0.066
C4	-0.232	0.884	0.551
N5	0.918	0.220	-0.001
C6	1.554	-0.900	0.713
N7	1.223	-2.226	0.271
C8	1.193	0.488	-1.299
O9	0.597	1.282	-1.995
O10	2.248	-0.233	-1.752
H11	-3.664	0.362	0.558
H12	-2.884	1.709	-0.300
H13	-2.700	1.579	1.443
H14	-0.113	0.969	1.634
H15	-0.294	1.893	0.148
H16	1.258	-0.783	1.753
H17	2.632	-0.772	0.650
H18	0.219	-2.319	0.187
H19	1.620	-2.390	-0.643
H20	2.362	0.047	-2.666

SMILES: CC(=O)CN(CN)C(=O)O

---

atom	x (Å)	y (Å)	z (Å)
C1	-1.008	2.337	1.183
C2	0.262	1.973	1.011
C3	0.759	1.187	-0.167
C4	1.328	-0.148	0.234
C5	2.595	-0.496	0.003
C6	0.391	-1.088	0.937
O7	-0.858	-1.206	0.258
C8	-0.765	-1.741	-0.990
C9	-1.723	-1.541	-1.896
S10	-3.154	-0.564	-1.645
H11	-1.764	2.078	0.452
H12	-1.321	2.904	2.047
H13	1.001	2.241	1.760
H14	-0.069	1.030	-0.862
H15	1.532	1.750	-0.693
H16	3.288	0.187	-0.469
H17	2.971	-1.471	0.284
H18	0.850	-2.073	1.051
H19	0.130	-0.705	1.923
H20	0.105	-2.351	-1.198
H21	-1.648	-2.010	-2.864
H22	-2.903	-0.291	-0.360

SMILES: C=CCC(=C)CO/C=C\S

---

atom	x (Å)	y (Å)	z (Å)
C1	3.328	-3.430	-0.219
C2	2.291	-2.381	0.098
O3	1.101	-2.649	0.161
N4	2.764	-1.124	0.283
C5	1.907	0.020	0.561
C6	1.199	-0.061	1.927
C7	-0.135	0.643	1.700
C8	-0.537	0.157	0.303
C9	-1.688	0.890	-0.329
C10	-1.661	2.276	-0.508
C11	-2.722	2.950	-1.097
C12	-3.821	2.218	-1.512
F13	-4.852	2.865	-2.085
C14	-3.891	0.848	-1.357
C15	-2.816	0.194	-0.762
C16	0.782	0.242	-0.480
H17	4.347	-3.095	-0.036
H18	3.230	-3.706	-1.268
H19	3.123	-4.313	0.378
H20	3.754	-0.979	0.223
H21	2.575	0.881	0.552
H22	1.797	0.378	2.725
H23	1.019	-1.108	2.166
H24	0.000	1.729	1.691
H25	-0.880	0.407	2.457
H26	-0.800	-0.899	0.385
H27	-0.798	2.843	-0.185
H28	-2.709	4.021	-1.236
H29	-4.765	0.312	-1.697
H30	-2.853	-0.880	-0.634
H31	0.826	-0.489	-1.283
H32	0.884	1.234	-0.924

SMILES: CC(=O)N[C@@H]1CC[C@@H](c2ccc(F)cc2)C1
____________

Starting at the line with "-1.723", write out the rest of the lines above.

C9	-1.723	-1.541	-1.896
S10	-3.154	-0.564	-1.645
H11	-1.764	2.078	0.452
H12	-1.321	2.904	2.047
H13	1.001	2.241	1.760
H14	-0.069	1.030	-0.862
H15	1.532	1.750	-0.693
H16	3.288	0.187	-0.469
H17	2.971	-1.471	0.284
H18	0.850	-2.073	1.051
H19	0.130	-0.705	1.923
H20	0.105	-2.351	-1.198
H21	-1.648	-2.010	-2.864
H22	-2.903	-0.291	-0.360

SMILES: C=CCC(=C)CO/C=C\S

---

atom	x (Å)	y (Å)	z (Å)
C1	3.328	-3.430	-0.219
C2	2.291	-2.381	0.098
O3	1.101	-2.649	0.161
N4	2.764	-1.124	0.283
C5	1.907	0.020	0.561
C6	1.199	-0.061	1.927
C7	-0.135	0.643	1.700
C8	-0.537	0.157	0.303
C9	-1.688	0.890	-0.329
C10	-1.661	2.276	-0.508
C11	-2.722	2.950	-1.097
C12	-3.821	2.218	-1.512
F13	-4.852	2.865	-2.085
C14	-3.891	0.848	-1.357
C15	-2.816	0.194	-0.762
C16	0.782	0.242	-0.480
H17	4.347	-3.095	-0.036
H18	3.230	-3.706	-1.268
H19	3.123	-4.313	0.378
H20	3.754	-0.979	0.223
H21	2.575	0.881	0.552
H22	1.797	0.378	2.725
H23	1.019	-1.108	2.166
H24	0.000	1.729	1.691
H25	-0.880	0.407	2.457
H26	-0.800	-0.899	0.385
H27	-0.798	2.843	-0.185
H28	-2.709	4.021	-1.236
H29	-4.765	0.312	-1.697
H30	-2.853	-0.880	-0.634
H31	0.826	-0.489	-1.283
H32	0.884	1.234	-0.924

SMILES: CC(=O)N[C@@H]1CC[C@@H](c2ccc(F)cc2)C1

I told my students today that they were all sheep, almost simultaneously they all baa’d in response, “no we’re not!” I asked them to explain to me in what way they weren’t mindless animals and they proceeded to tell me about their personal experiences. Unsurprisingly, after we went through four different scenarios these teens realized that they all pretty much had a collective dismal feeling, regardless of the details pertaining to their individual perils. I understood at that moment that the comment that I intended to be an insult afforded me an opportunity to engage my students and assure them that despite their differences, they were empirically not alone in their struggles but I berated them for listening to shitty music and dressing all alike instead.
I could blame my ageism for not helping them but really it’s my lethargic impersonal engagement tatics that never exceed past a student-teacher relationship. I’m finding (much accredited to my ageism) that the youth, nowadays, aren’t really worth the extension of kindness. Let’s face it, kids today live in a world where, literally, anything is possible to which I implore to many a student that “ANYTHING CAN BE ACHIEVED!” but no, it’s far cooler to have bad grades and knock up your 13 year old girlfriend which I completely abscond concern to. I fantasize that my kids are aspiring historical Purists commited to reliving second century Rome, emulating a population of a lower working class supporting a aristocracy, or in this case, capitalist graphic tee company that prints snarky tee shirts and wallets for these students to waste their parent’s hard earned cash on.
To the four “emo” students I have, I advised that they should share quotes from their “feeling” dairies to each other and possibly be alone together but no apparently two boys can’t be friends and not keep their dicks out of each other as I was told by these: make up wearing, tight jeaned, sensitive souls that my idea was too “gay”. I wrote resumes for my students and scheduled interviews at local fast food joints and movie theaters knowing that these places have the propensity to hire felons, as many of my students are. Alas, my students declined the interviews because the theater and fast food industry wasn’t a suitable “first job" environment. Obviously my job’s social demography adheres to particular mindset where education isn’t really valued but I’m not too upset because I get my revenge by selling the really bad ones to gypsies.
Green Ranger out